'''
Crystal structure (calculated, machine-learned potential, ±1.2 kcal/mol per atom)

AuH8C2N4S2Br
Space group C2/c (No. 15), 72 atoms in the conventional cell
Cell: a = 8.556 Å, b = 15.997 Å, c = 6.640 Å, β = 99.34 °
H ×8; neighbours 1 N at 1.01 Å
H ×8; neighbours 1 N at 1.02 Å
H ×8; neighbours 1 N at 1.01 Å
H ×8; neighbours 1 N at 1.01 Å
Au ×4; neighbours 2 S at 2.29 Å
C ×8; neighbours 2 N at 1.32 Å, 1 S at 1.73 Å
S ×8; neighbours 1 C at 1.73 Å, 1 Au at 2.29 Å
Br ×4
N ×8; neighbours 2 H at 1.01 Å, 1 C at 1.32 Å
N ×8; neighbours 2 H at 1.01 Å, 1 C at 1.32 Å
Volume 224.2 Å³ per formula unit, formation energy -92 kcal/mol

* * *

Relaxed crystal structure (calculated, from a machine-learned potential, ±0.05 eV/atom)

YGe
Space group Cmcm (No. 63), 8 atoms in the conventional cell
Cell: a = 4.256 Å, b = 10.652 Å, c = 3.928 Å
Y ×4 at 0.0000 0.3613 0.7500
Ge ×4 at 0.0000 0.0847 0.7500
Volume 44.5 Å³ per formula unit, formation energy -0.996 eV/atom
'''

Copy the lines before this from the one with "99.34" on.

Cell: a = 8.556 Å, b = 15.997 Å, c = 6.640 Å, β = 99.34 °
H ×8; neighbours 1 N at 1.01 Å
H ×8; neighbours 1 N at 1.02 Å
H ×8; neighbours 1 N at 1.01 Å
H ×8; neighbours 1 N at 1.01 Å
Au ×4; neighbours 2 S at 2.29 Å
C ×8; neighbours 2 N at 1.32 Å, 1 S at 1.73 Å
S ×8; neighbours 1 C at 1.73 Å, 1 Au at 2.29 Å
Br ×4
N ×8; neighbours 2 H at 1.01 Å, 1 C at 1.32 Å
N ×8; neighbours 2 H at 1.01 Å, 1 C at 1.32 Å
Volume 224.2 Å³ per formula unit, formation energy -92 kcal/mol

* * *

Relaxed crystal structure (calculated, from a machine-learned potential, ±0.05 eV/atom)

YGe
Space group Cmcm (No. 63), 8 atoms in the conventional cell
Cell: a = 4.256 Å, b = 10.652 Å, c = 3.928 Å
Y ×4 at 0.0000 0.3613 0.7500
Ge ×4 at 0.0000 0.0847 0.7500
Volume 44.5 Å³ per formula unit, formation energy -0.996 eV/atom